I first met Jerram Brown in 1999, when I was a senior at Bennington College. My adviser, Betsy Sherman, had been his student many years earlier. I was about to graduate from college and he was about to retire from a very long and extremely successful career in exactly the part of biology I was interested in. For the previous 30 some years he had been studying the behavior, ecology, demography and so forth of the Mexican Jay. I asked him about the possibility of working for him, but I was too late, his retirement plans were gathering momentum. He officially retired in 2002.
Next comes numbers from a calculation. The page continues afterwards.
'''
**Computed bonds broken and formed (isolated molecules, 298.15 K, bond dissociation enthalpies in kJ/mol, from a machine-learned potential, ±2 kJ/mol)**

CC(C)(C)C1CN(N)CCO1 + ammonia, N -> NC1CN(N)CCO1 + isobutane, CC(C)C
Broken: C-C in CC(C)(C)C1CN(N)CCO1 356, N-H in ammonia, N 449
Formed: C-N in NC1CN(N)CCO1 380, C-H in isobutane, CC(C)C 405
ΔH = 805 - 785 = 20 kJ/mol

CC(C)(C)C1CNCCO1 + hydrogen bromide, Br -> BrC1CNCCO1 + isobutane, CC(C)C
Broken: C-C in CC(C)(C)C1CNCCO1 357, Br-H in hydrogen bromide, Br 365
Formed: C-Br in BrC1CNCCO1 302, C-H in isobutane, CC(C)C 405
ΔH = 722 - 707 = 15 kJ/mol

CC(C)(C)N1CCOC(C#N)C1 + water, O -> N#CC1CN(O)CCO1 + isobutane, CC(C)C
Broken: N-C in CC(C)(C)N1CCOC(C#N)C1 326, O-H in water, O 496
Formed: N-O in N#CC1CN(O)CCO1 264, C-H in isobutane, CC(C)C 405
ΔH = 822 - 669 = 153 kJ/mol

CC(C)(C)N1CCOC(C(=O)O)C1 + hydrogen chloride, Cl -> O=C(O)C1CN(Cl)CCO1 + isobutane, CC(C)C
Broken: N-C in CC(C)(C)N1CCOC(C(=O)O)C1 326, Cl-H in hydrogen chloride, Cl 431
Formed: N-Cl in O=C(O)C1CN(Cl)CCO1 244, C-H in isobutane, CC(C)C 405
ΔH = 757 - 649 = 108 kJ/mol

CC(C)(C)N1CCOC(C=O)C1 + water, O -> CC(C)(C)N1CCOC(C(=O)O)C1 + hydrogen, [H][H]
Broken: C-H in CC(C)(C)N1CCOC(C=O)C1 375, O-H in water, O 496
Formed: C-O in CC(C)(C)N1CCOC(C(=O)O)C1 457, H-H in hydrogen, [H][H] 435
ΔH = 871 - 892 = -21 kJ/mol

CC(C)(C)N1CCOC(CO)C1 + hydrogen chloride, Cl -> CC(C)(C)N1CCOC(CCl)C1 + water, O
Broken: C-O in CC(C)(C)N1CCOC(CO)C1 402, Cl-H in hydrogen chloride, Cl 431
Formed: C-Cl in CC(C)(C)N1CCOC(CCl)C1 357, O-H in water, O 496
ΔH = 833 - 853 = -20 kJ/mol

CC(C)(C)N1CCOC(Cl)C1 + hydrogen fluoride, F -> CC(C)(C)F + ClC1CNCCO1
Broken: C-N in CC(C)(C)N1CCOC(Cl)C1 323, F-H in hydrogen fluoride, F 570
Formed: C-F in CC(C)(C)F 489, N-H in ClC1CNCCO1 406
ΔH = 893 - 895 = -2 kJ/mol

CC(C)(C)N1CCOC(F)C1 + hydrogen, [H][H] -> FC1CNCCO1 + isobutane, CC(C)C
Broken: N-C in CC(C)(C)N1CCOC(F)C1 321, H-H in hydrogen, [H][H] 435
Formed: N-H in FC1CNCCO1 393, C-H in isobutane, CC(C)C 405
ΔH = 756 - 798 = -42 kJ/mol


Acidities of Oc1cc(F)ccn1, calculated (gas phase, 298.15 K, machine-learned potential, ±0.5 kcal/mol):

{"ion_formed": "[O-]c1cc(F)ccn1", "atom": "O", "deprotonation_enthalpy_kcal_per_mol": 342.9}
'''
Back to the page.
When I graduated, I went to work for Glen Woolfenden, who had an almost as long-term study of a very closely related bird, the Florida Scrub-Jay. Glen and Jerram, for reasons I don't know, had some sort of tension between them, and I had no further contact with Dr. Brown's group.
Looking through the program of the Animal Behavior Society Meeting I just attended, I was very excited to see that Jerram Brown would be momentarily be coming out of retirement to accept a distinguished researcher award and deliver a plenary address on his work. That talk was the last morning of the conference, and it turned out far more interesting than even I had suspected.
His data set on the Mexican Jays is shockingly extensive. In addition to the multi-decade highly detailed demographic data, he has an enormous number of ancillary data sets, many of which he had never gotten around to publishing, because he had not found any theoretically important question they could be used to answer. But as he heaped data upon data, I came to realize something. These data he had gathered because he could, rather than because he had a particular question in mind, were potentially exactly the data one of my advisors, Ron Lee, needed to test some of his hypotheses on the importance of intergenerational transfers of resources (in this case food) to the evolution of longevity and sociality. Dr. Brown had records of >26,000 individual food transfers, including who was transferring, to whom, how old each one of them was and how they were related to each other. My heart started thumping. I had to get Jerram's data and Ron's theoretical framework and analytical prowess together. But most scientists jealously guard the data sets they spent their lives gathering. And Ron is already terribly busy with far too many projects, would he even be interested?
Then Dr. Brown said, as part of his planned talk, something I have never heard any scientist say before, even though we probably should all say it sooner or later, "I will gladly turn over my entire dataset to anyone who can make good use of the data." There was a loud gasp. It was me, but not only me, several people gasped. He may as well have said, "I will turn over all this gold ore I have spent my life mining to anyone who can smelt it."
What follows is numbers from a calculation that someone left in the text.
/*
Bond lengths and angles, calculated (gas phase, atoms numbered as in the SMILES, hydrogens last):

**COC(=O)[C@H](OC(=O)c1nnc(Br)s1)[C@@H](N)[C@H](C=O)C(F)F**

| bond | length (Å) |
| --- | --- |
| C1-O2 | 1.437 |
| O2-C3 | 1.327 |
| C3=O4 | 1.203 |
| C3-C5 | 1.521 |
| C5-O6 | 1.431 |
| O6-C7 | 1.332 |
| C7=O8 | 1.203 |
| C7-C9 | 1.482 |
| C9:N10 | 1.302 |
| N10:N11 | 1.365 |
| N11:C12 | 1.301 |
| C12-Br13 | 1.857 |
| C12:S14 | 1.716 |
| C5-C15 | 1.532 |
| C15-N16 | 1.448 |
| C15-C17 | 1.550 |
| C17-C18 | 1.514 |
| C18=O19 | 1.208 |
| C17-C20 | 1.513 |
| C20-F21 | 1.366 |
| C20-F22 | 1.356 |
| S14:C9 | 1.719 |
| C1-H23 | 1.086 |
| C1-H24 | 1.086 |
| C1-H25 | 1.083 |
| C5-H26 | 1.087 |
| C15-H27 | 1.093 |
| N16-H28 | 1.011 |
| N16-H29 | 1.010 |
| C17-H30 | 1.097 |
| C18-H31 | 1.100 |
| C20-H32 | 1.089 |

| angle | value (degrees) |
| --- | --- |
| C1-O2-C3 | 114.3 |
| O2-C3-O4 | 125.8 |
| O2-C3-C5 | 110.6 |
| O4-C3-C5 | 123.6 |
| C3-C5-O6 | 108.8 |
| C3-C5-C15 | 113.7 |
| O6-C5-C15 | 104.7 |
| C5-O6-C7 | 115.1 |
| O6-C7-O8 | 125.6 |
| O6-C7-C9 | 111.9 |
| O8-C7-C9 | 122.5 |
| C7-C9-N10 | 125.2 |
| C7-C9-S14 | 119.8 |
| N10-C9-S14 | 115.0 |

**COC(=O)[C@H](O[C@H](C)OC(=O)[C@]1(S)SSC[C@H]1F)c1conn1**

| bond | length (Å) |
| --- | --- |
| C1-O2 | 1.435 |
| O2-C3 | 1.334 |
| C3=O4 | 1.200 |
| C3-C5 | 1.528 |
| C5-O6 | 1.413 |
| O6-C7 | 1.388 |
| C7-C8 | 1.499 |
| C7-O9 | 1.459 |
| O9-C10 | 1.327 |
| C10=O11 | 1.207 |
| C10-C12 | 1.526 |
| C12-S13 | 1.810 |
| C12-S14 | 1.819 |
| S14-S15 | 2.061 |
| S15-C16 | 1.832 |
| C16-C17 | 1.527 |
| C17-F18 | 1.385 |
| C5-C19 | 1.485 |
| C19:C20 | 1.352 |
| C20:O21 | 1.328 |
| O21:N22 | 1.439 |
| N22:N23 | 1.250 |
| C17-C12 | 1.537 |
| N23:C19 | 1.379 |
| C1-H24 | 1.087 |
| C1-H25 | 1.086 |
| C1-H26 | 1.083 |
| C5-H27 | 1.093 |
| C7-H28 | 1.087 |
| C8-H29 | 1.087 |
| C8-H30 | 1.087 |
| C8-H31 | 1.088 |
| S13-H32 | 1.338 |
| C16-H33 | 1.087 |
| C16-H34 | 1.086 |
| C17-H35 | 1.088 |
| C20-H36 | 1.075 |

| angle | value (degrees) |
| --- | --- |
| C1-O2-C3 | 114.4 |
| O2-C3-O4 | 125.1 |
| O2-C3-C5 | 109.9 |
| O4-C3-C5 | 124.9 |
| C3-C5-O6 | 111.0 |
| C3-C5-C19 | 111.1 |
| O6-C5-C19 | 108.2 |
| C5-O6-C7 | 115.4 |
| O6-C7-C8 | 108.3 |
| O6-C7-O9 | 108.5 |
| C8-C7-O9 | 106.8 |
| C7-O9-C10 | 117.7 |
| O9-C10-O11 | 126.2 |
| O9-C10-C12 | 111.3 |

**COC(=O)[C@H](O[C@H](C)OC(=O)[C@@]1(S)SSC[C@H]1F)c1conn1**

| bond | length (Å) |
| --- | --- |
| C1-O2 | 1.435 |
| O2-C3 | 1.333 |
| C3=O4 | 1.200 |
| C3-C5 | 1.529 |
| C5-O6 | 1.413 |
| O6-C7 | 1.388 |
| C7-C8 | 1.498 |
| C7-O9 | 1.459 |
| O9-C10 | 1.330 |
| C10=O11 | 1.204 |
| C10-C12 | 1.521 |
| C12-S13 | 1.830 |
| C12-S14 | 1.807 |
| S14-S15 | 2.067 |
| S15-C16 | 1.829 |
| C16-C17 | 1.521 |
| C17-F18 | 1.385 |
| C5-C19 | 1.485 |
| C19:C20 | 1.352 |
| C20:O21 | 1.327 |
| O21:N22 | 1.439 |
| N22:N23 | 1.250 |
| C17-C12 | 1.530 |
| N23:C19 | 1.378 |
| C1-H24 | 1.086 |
| C1-H25 | 1.086 |
| C1-H26 | 1.083 |
| C5-H27 | 1.093 |
| C7-H28 | 1.087 |
| C8-H29 | 1.087 |
| C8-H30 | 1.087 |
| C8-H31 | 1.087 |
| S13-H32 | 1.342 |
| C16-H33 | 1.087 |
| C16-H34 | 1.087 |
| C17-H35 | 1.090 |
| C20-H36 | 1.075 |

| angle | value (degrees) |
| --- | --- |
| C1-O2-C3 | 114.4 |
| O2-C3-O4 | 125.3 |
| O2-C3-C5 | 110.1 |
| O4-C3-C5 | 124.6 |
| C3-C5-O6 | 110.7 |
| C3-C5-C19 | 111.6 |
| O6-C5-C19 | 108.3 |
| C5-O6-C7 | 114.7 |
| O6-C7-C8 | 108.6 |
| O6-C7-O9 | 107.7 |
| C8-C7-O9 | 107.3 |
| C7-O9-C10 | 118.0 |
| O9-C10-O11 | 126.5 |
| O9-C10-C12 | 111.4 |
*/
Immediately after his talk, I went up to speak to him. I shook his hand, told him that I was a former student of his former student (in case it helped) and began to tell him about Ron and his work. Another fellow, a Dr. Ha, came up and said that he would like to apply for NSF funds to hire a post-doc to work with Dr. Brown to make sure the data set is preserved and made available. He said that if Ron were involved, this would increase the chances of getting the funding, as NSF would want to know the data would be put to good use.
With some trepidation, I emailed Ron and told him all this. He wrote back almost instantly saying it sounded like a great opportunity, and he would love to join this collaboration, but would want, "some more junior researcher with more years of research ahead of him/her" to be involved, and suggested that I was the "leading candidate."
So this all raises the very real possibility that I may be spending a couple of years immediately after my doctorate applying Jerram Brown's data to Ron's hypotheses (and perhaps a few hypotheses of my own). I haven't yet figured out if this is something I actually want to do, and would be able to accomplish, but the prospect is very exciting all the same.
That is really exciting. It is great when things come together like that.